# Task
Which lines further on have "atoms" in them? List them unchanged.

# Data
Crystal structure (computed, ±3 kJ/mol per atom)

### ZnFeTiP3O12
Space group R3c (No. 161), 108 atoms in the conventional cell
Cell: a = 8.507 Å, c = 20.437 Å
Ti ×6 at 0.6667 0.3333 0.1888
Zn ×6 at 0.6667 0.3333 0.3355
Fe ×6 at 0.6667 0.3333 0.9776
P ×18 at 0.0384 0.6680 0.9158
O ×18 at 0.8693 0.3465 0.0221
O ×18 at 0.0186 0.8376 0.9249
O ×18 at 0.8501 0.5002 0.9094
O ×18 at 0.6696 0.5243 0.1439
Volume 213.5 Å³ per formula unit, formation energy -4330 kJ/mol
Same arrangement of atoms: MgCrTiP3O12, AgZnTiP3O12, CdFeSnP3O12, MnCrTiP3O12

# Answer
Space group R3c (No. 161), 108 atoms in the conventional cell
Same arrangement of atoms: MgCrTiP3O12, AgZnTiP3O12, CdFeSnP3O12, MnCrTiP3O12